What do snowsports have to do with flow and creativity?
The story starts about forty years ago.
In the 1980s, snowboarding was a banned sport at most resorts.
The original free-riders were snowboarders who got around this ban by taking their show into the backcountry — where they were free from resort rules and free to interpret that terrain any way they wanted.
This freedom translated into far greater opportunities for creativity which triggered more flow, which further enhanced creativity.
All this flowy creativity supercharged the rate of innovation, jacking up performance, and — when captured on video — looked like such ridiculous fun that everyone wanted in on the action.
Shane McConkey wanted in on that action more than most.
Among other things, McConkey is known for integrating the word “free” in extreme sports.
He desperately wanted to get away from the popularized word “extreme”.
It was overused and did not define the kind of skiing he felt he enjoyed most.
So he coined the term ‘freeskiing.’
That’s where it originated.
Nowadays, the ‘free’ prefix is used in all kinds of action sports — e.g., free surfing and freeriding (meaning on a mountain bike), when people are performing outside of competition.
This shift from “extreme” to “free” emphasized self-expression and de-emphasized winning.
And especially de-emphasized the idea of a solitary winner.
As long as free-riders were seeing interesting lines and riding those lines in interesting ways, they were winning.
No longer was the fastest person down the mountain the best athlete on the mountain.
To really win, you had to be creative.
Creativity became the way athletes judged a success.
Did I pick a cool line? Did it look stylish? Was I innovative?
Did I add anything to the conversation?
It’s why so many of these guys see themselves as artists as much as athletes.
Freeriding changed the culture.
And because all of these creative freeriding choices triggered flow, this cultural change was reinforced. Over and again.
What began as an individual value became a societal virtue.
These days, imagination and innovation form the basis for how these athletes are judged.
It’s also how they get paid.
You don’t just need to be better, stronger, or faster to get a part in an action and adventure sports movie — you need to be all those things and still show us something new.
Most important, you need fierce commitment to vision — you need to be willing to bet your ass on your idea.
Think about this for a moment.
While all creative types take risks for their ideas, very few are willing to go as far as action and adventure athletes.
By way of comparison, consider entrepreneurship.
Starting a company is considered one of the riskiest and most creative acts in the business.
We celebrate the risk-taking of entrepreneurs, we lionize their unwavering commitment to innovation.
So, if this is what we want, we should embrace creativity and innovation much more than winning.
Winning follows creativity and focus and a culture of creative creation can elevate us all.

Request:
Repeat everything further on word for word.

Material:
# Computed acidities (isolated molecules, 298.15 K, ±1.8 kJ/mol)

## N#CC=CCCO

{"ion_formed": "N#CC=CCC[O-]", "atom": "O", "deprotonation_enthalpy_kj_per_mol": 1521}

## N#CC=CCN

{"ion_formed": "N#CC=CC[NH-]", "atom": "N", "deprotonation_enthalpy_kj_per_mol": 1583}

## N#CC=CCS

{"ion_formed": "N#CC=CC[S-]", "atom": "S", "deprotonation_enthalpy_kj_per_mol": 1423}

## N#CC=CC[N+](=O)[O-]

{"ion_formed": "N#CC=C[CH-][N+](=O)[O-]", "atom": "C", "deprotonation_enthalpy_kj_per_mol": 1354}

* * *

Electron affinities of radicals, computed (gas phase, 298.15 K, from a machine-learned potential, ±0.6 kcal/mol)

radical,anion,electron affinity (kcal/mol)
C#Cc1oc(N)cc1C([CH2])=O,C#Cc1oc(N)cc1C([CH2-])=O,46.0
C#Cc1oc([NH])cc1C(C)=O,C#Cc1oc([NH-])cc1C(C)=O,47.0
[CH2]C(=O)Nc1cc(C=C)oc1S(C)(=O)=O,C=Cc1cc(NC([CH2-])=O)c(S(C)(=O)=O)o1,52.4
[CH2]S(=O)(=O)c1cc(C=C)c(CC)o1,C=Cc1cc(S([CH2-])(=O)=O)oc1CC,57.1
[CH2]C(=O)Oc1cc(C=C)oc1C(N)=O,C=Cc1cc(OC([CH2-])=O)c(C(N)=O)o1,62.0
[CH2]S(=O)(=O)c1oc(Cl)cc1C=C,C=Cc1cc(Cl)oc1S([CH2-])(=O)=O,62.3
[CH2]S(=O)(=O)c1oc(C=C)cc1NC(C)=O,C=Cc1cc(NC(C)=O)c(S([CH2-])(=O)=O)o1,64.0
C=Cc1cc([N+](=O)[O-])c([NH])o1,C=Cc1cc([N+](=O)[O-])c([NH-])o1,66.0
C=Cc1cc([N]C(C)=O)c(S(C)(=O)=O)o1,C=Cc1cc([N-]C(C)=O)c(S(C)(=O)=O)o1,71.6
[C]#Cc1oc(N)cc1C(C)=O,[C-]#Cc1oc(N)cc1C(C)=O,72.5
C=Cc1cc(OC(C)=O)c(C([NH])=O)o1,C=Cc1cc(OC(C)=O)c(C([NH-])=O)o1,76.0
C=Cc1oc(C([NH])=O)cc1C(F)(F)F,C=Cc1oc(C([NH-])=O)cc1C(F)(F)F,78.5

* * *

# Calculated electron affinities of radicals (isolated molecules, 298.15 K, ±0.5 kcal/mol)

| radical | anion | electron affinity (kcal/mol) |
| --- | --- | --- |
| CN(C[O])c1cnon1 | CN(C[O-])c1cnon1 | 68.4 |
| CN(C[O])c1nncs1 | CN(C[O-])c1nncs1 | 67.5 |

Reply:
# Computed acidities (isolated molecules, 298.15 K, ±1.8 kJ/mol)

## N#CC=CCCO

{"ion_formed": "N#CC=CCC[O-]", "atom": "O", "deprotonation_enthalpy_kj_per_mol": 1521}

## N#CC=CCN

{"ion_formed": "N#CC=CC[NH-]", "atom": "N", "deprotonation_enthalpy_kj_per_mol": 1583}

## N#CC=CCS

{"ion_formed": "N#CC=CC[S-]", "atom": "S", "deprotonation_enthalpy_kj_per_mol": 1423}

## N#CC=CC[N+](=O)[O-]

{"ion_formed": "N#CC=C[CH-][N+](=O)[O-]", "atom": "C", "deprotonation_enthalpy_kj_per_mol": 1354}

* * *

Electron affinities of radicals, computed (gas phase, 298.15 K, from a machine-learned potential, ±0.6 kcal/mol)

radical,anion,electron affinity (kcal/mol)
C#Cc1oc(N)cc1C([CH2])=O,C#Cc1oc(N)cc1C([CH2-])=O,46.0
C#Cc1oc([NH])cc1C(C)=O,C#Cc1oc([NH-])cc1C(C)=O,47.0
[CH2]C(=O)Nc1cc(C=C)oc1S(C)(=O)=O,C=Cc1cc(NC([CH2-])=O)c(S(C)(=O)=O)o1,52.4
[CH2]S(=O)(=O)c1cc(C=C)c(CC)o1,C=Cc1cc(S([CH2-])(=O)=O)oc1CC,57.1
[CH2]C(=O)Oc1cc(C=C)oc1C(N)=O,C=Cc1cc(OC([CH2-])=O)c(C(N)=O)o1,62.0
[CH2]S(=O)(=O)c1oc(Cl)cc1C=C,C=Cc1cc(Cl)oc1S([CH2-])(=O)=O,62.3
[CH2]S(=O)(=O)c1oc(C=C)cc1NC(C)=O,C=Cc1cc(NC(C)=O)c(S([CH2-])(=O)=O)o1,64.0
C=Cc1cc([N+](=O)[O-])c([NH])o1,C=Cc1cc([N+](=O)[O-])c([NH-])o1,66.0
C=Cc1cc([N]C(C)=O)c(S(C)(=O)=O)o1,C=Cc1cc([N-]C(C)=O)c(S(C)(=O)=O)o1,71.6
[C]#Cc1oc(N)cc1C(C)=O,[C-]#Cc1oc(N)cc1C(C)=O,72.5
C=Cc1cc(OC(C)=O)c(C([NH])=O)o1,C=Cc1cc(OC(C)=O)c(C([NH-])=O)o1,76.0
C=Cc1oc(C([NH])=O)cc1C(F)(F)F,C=Cc1oc(C([NH-])=O)cc1C(F)(F)F,78.5

* * *

# Calculated electron affinities of radicals (isolated molecules, 298.15 K, ±0.5 kcal/mol)

| radical | anion | electron affinity (kcal/mol) |
| --- | --- | --- |
| CN(C[O])c1cnon1 | CN(C[O-])c1cnon1 | 68.4 |
| CN(C[O])c1nncs1 | CN(C[O-])c1nncs1 | 67.5 |